'''
A relaxed molecule, calculated positions (Å). Atoms in the order of the SMILES, hydrogens last

# COC[C@H](O)OC(C)=O

atom  x (Å)   y (Å)   z (Å)
C1    1.777   0.038   -2.689
O2    0.766   0.320   -1.749
C3    1.306   0.583   -0.480
C4    0.172   0.854   0.471
O5    0.709   1.302   1.664
O6    -0.533  -0.390  0.646
C7    -1.641  -0.293  1.394
C8    -2.362  -1.602  1.485
O9    -1.990  0.735   1.928
H10   1.290   -0.144  -3.642
H11   2.467   0.880   -2.789
H12   2.347   -0.850  -2.399
H13   1.952   1.466   -0.499
H14   1.888   -0.267  -0.109
H15   -0.538  1.565   0.046
H16   -0.037  1.574   2.209
H17   -3.284  -1.469  2.039
H18   -2.567  -1.977  0.485
H19   -1.725  -2.327  1.987
'''

Starting at the line with "1.888", write out the rest of the lines above.

H14   1.888   -0.267  -0.109
H15   -0.538  1.565   0.046
H16   -0.037  1.574   2.209
H17   -3.284  -1.469  2.039
H18   -2.567  -1.977  0.485
H19   -1.725  -2.327  1.987

Ikier K1 Max Pro 48 Watt: Machine exceeds maximum range of motion

Need a little help SVP. Running Lightburn V 1.7.03 on Windows 11 OS. Just took my Elegoo Phecda 20W off my bench after a year of faithful service (now a backup). In its place I put my new (to me) Ikier K1 Max Pro 48/24 that I very recently bought and had not tried yet. Loving this machine so far but it glitches out on the right side of the engrave/cut boundary when I am trying to cut out or engrave something near the right side limits of the machine. I am only day 2 into this unit (a full year with the Phecda) so no doubt I have something set wrong. Have made a few things with the Ikier but anytime I try to maximize the work space to say near 400mm X 400m (should go close to 410 x 410), I get an error message and the laser head stops when it gets close to right edge of the work space (seems that the work area is far to the right on my machine compared to the Phecda). I then see the message: machine exceeds maximum range of motion. The bothersome thing is I always run a frame of the work boundary first to make sure I am in limits and it is always successful. It is only when I execute the job and the laser head gets near the right side (where it was previously successful in framing), the machine stops the job with that frustrating error message. Is this possibly a Lightburn issue?

Has anyone run into this issue and maybe have some suggestions as to what I did wrong? I do a successful auto focus before this as well I find the auto focus is not particularly reliable because sometimes when I execute it the laser head gets lost when I bring it back to the origin. Also, when I home after auto focussing, the auto focus positioning is lost and I have to refocus after homing. Is there any way to home wothout dumping the auto focus setting?


In the Console window type $$ then press enter. Copy/Paste the results here. Please post a screenshot of your entire Lightburn screen with your project loaded and the Cuts/Layers Panel and Laser Panel visible. Also post a screenshot of the Settings Window (Gears icon) with the Units and Grids tab visible and post a screenshot of the Device Settings Window (Wrench and Screwdriver icon).

Here is the $$ report: Ikier_$$_Report.txt - Google Drive

Try turning off the pointer offset and see if that helps.

Will do - am trying again first. I rebooted my computer and lightburn totally forgot everything I had setup including the machine. I was thinking it may be the pointer but then the pointer would be useless and I have come to rely on it for sheet placement etc since it was a big feature I wanted. Will report back how this run does after I have reset everything to recommended

Top center.

Thanks, I know.
See this:

Have started a cut job with crosshairs disabled. I think that is going to work. After this I am going to try -53.5 for X-Axis correction. I dont think that will solve it because I played with a bit but will see what happens…

I followed this guy precisely and the way I did it seemed to work for him…
Could be I am dyselxic though :wink:

I’m pretty sure that the crosshair reduces your working area by the dimension of offset.

Well, that was unexpected! The forum locked me out for 20 hours because I am a newbie and I exceeded the number of posts for a first time poster yesterday. What silliness - I have been doing other forums for years and never had that happen to me on any of my HifI gear restoration forums and others I participate in. Anyway, worked with X axis offset disabled but still shuts down as described earlier with the offset engaged which severely limits my workspace and makes the crosshairs pretty much useless except for small jobs. Guess I figured out why Ikier came out with a V2 head on the K1 Pro Max 48/24 Watter with the crosshairs emitter now placed inside the laser head instead of bolted on the side on my V1. Bad design on the V1 I gotta say!

I’m pretty sure that’s because there were lots of spammers for a time.

Just use the laser itself for framing. Turn on framing in Device settings, set to low power. I also recommend turning on the out of bounds warning.

That is what I am doing as an interim measure. What is frustrating as hell is the fact that the laser frames error free around the perimeter before I start the cut cycle. You would think that the framing act would put the laser out of bounds during the framing manoeuver in the first place (that is why you do it). But no, you get part way into the job after a successful frame and the laser stops on the error message - somwhere between Lightburn and the device there is a severe logic error! So basically I have a laser engraver with useless crosshairs!

I’m actually surprised that the frame doesn’t go out of bounds on the left side with the pointer on.

You’re right, the pointer is kind of useless. I’m not sure why they even include one when using the actual laser beam is dead accurate.

The only thing I guess is it is easy to see the spot it will be pointing to when the laser carriage is up front in the enclosure. You cannot see the laser spot through the viewing window when it is at the front edge… :thinking: